Give each line below that contains "the".

/*
# Relaxed crystal structures (calculated, from a machine-learned potential, ±0.05 eV/atom)

### Li2Co3MnO8
Space group C2/m (No. 12), 28 atoms in the conventional cell
Cell: a = 9.641 Å, b = 5.596 Å, c = 5.663 Å, β = 122.38 °
Li ×4 at 0.2500 0.2500 0.0000
Mn ×2 at 0.5000 0.5000 0.5000
Co ×2 at 0.5000 0.0000 0.5000
Co ×4 at 0.7500 0.7500 0.5000
O ×8 at 0.5163 0.7528 0.2943
O ×4 at 0.2694 0.0000 0.2919
O ×4 at 0.7686 0.0000 0.2879
Volume 129.0 Å³ per formula unit, formation energy −1.602 eV/atom

---

### Er4Fe
Space group P-1 (No. 2), 10 atoms in the conventional cell
Cell: a = 5.891 Å, b = 6.393 Å, c = 7.596 Å, α = 85.18 °, β = 76.60 °, γ = 68.17 °
Er ×2 at 0.3382 0.8885 0.2134
Er ×2 at 0.7317 0.2874 0.2980
Er ×2 at 0.2282 0.4346 0.1032
Er ×2 at 0.1826 0.2424 0.5643
Fe ×2 at 0.8867 0.8917 0.0723
Volume 129.2 Å³ per formula unit, formation energy 0.056 eV/atom

---

### NaCu3
Space group I4/mmm (No. 139), 8 atoms in the conventional cell
Cell: a = 3.789 Å, c = 7.769 Å
Na ×2 at 0.0000 0.0000 0.0000
Cu ×4 at 0.0000 0.5000 0.2500
Cu ×2 at 0.5000 0.5000 0.0000
Volume 55.8 Å³ per formula unit, formation energy 0.322 eV/atom
*/

Space group C2/m (No. 12), 28 atoms in the conventional cell
Space group P-1 (No. 2), 10 atoms in the conventional cell
Space group I4/mmm (No. 139), 8 atoms in the conventional cell